Acclaimed as the Father of Barbados’ Independence, The Right Excellent Errol Walton Barrow was born in the parish of St. Lucy on January 21, 1920.
The piece is interrupted here by calculated results:
'''
Bond lengths by coordination number (calculated, machine-learned potential)

bond,neighbours,"average length, median (Å)","average length, middle 80% (Å)",crystals,example
Cu–S,4,2.34,2.27–2.41,586,Cu3TmS3
Ag–S,4,2.58,2.49–2.67,245,Ag2BaS2
Au–S,4,2.35,2.34–2.39,5,Li4AuS4


Polymorphs of MgCu6S6 (±7 meV/atom)

A) P3m1, 226.2 Å³ per formula unit, relative energy 137 meV/atom; a = 3.785 Å, c = 18.233 Å
   Mg: 4 S at 2.33–2.51 Å
   Cu: 3 to 4 S at 2.20–2.50 Å
   S: 0 to 1 S at 2.13 Å, 3 to 5 Cu at 2.20–2.50 Å, 0 to 3 Mg at 2.33–2.51 Å

B) Cm, 214.1 Å³ per formula unit, relative energy 0 meV/atom; a = 6.473 Å, b = 3.747 Å, c = 17.782 Å, β = 96.9 °
   Mg: 6 S at 2.63 Å
   Cu: 3 to 4 S at 2.19–2.36 Å
   S: 3 to 5 Cu at 2.19–2.36 Å, 0 to 3 Mg at 2.63 Å, 0 to 1 S at 2.07 Å


Polymorphs of Li2Cu2S3O12 (±12 kJ/mol)

A) C2/c, 214.3 Å³ per formula unit, relative energy 10.0 kJ/mol; a = 13.156 Å, b = 8.324 Å, c = 9.053 Å, β = 120.1 °
   Li: 5 O at 1.98–2.35 Å
   Cu: 5 O at 1.94–2.13 Å
   S: 4 O at 1.45–1.49 Å
   O: 1 S at 1.45–1.49 Å, 0 to 1 Cu at 1.94–2.13 Å, 0 to 2 Li at 1.98–2.35 Å

B) Pbca, 212.2 Å³ per formula unit, relative energy 0.0 kJ/mol; a = 8.302 Å, b = 8.542 Å, c = 23.940 Å
   Li: 5 O at 1.95–2.30 Å
   Cu: 5 to 6 O at 1.92–2.31 Å
   S: 4 O at 1.45–1.49 Å
   O: 1 S at 1.45–1.49 Å, 0 to 2 Li at 1.95–2.30 Å, 0 to 1 Cu at 1.92–2.31 Å

C) Pbcn, 225.8 Å³ per formula unit, relative energy 23.5 kJ/mol; a = 13.018 Å, b = 8.333 Å, c = 8.327 Å
   Li: 4 O at 1.88–1.98 Å
   Cu: 6 O at 1.95–2.47 Å
   S: 4 O at 1.44–1.49 Å
   O: 1 S at 1.44–1.49 Å, 1 Cu at 1.95–2.47 Å, 0 to 1 Li at 1.88–1.98 Å


Bond lengths by coordination number

bond      neighbours  average length, median (Å)  average length, middle 80% (Å)  crystals  example
Cu(II)–S  4           2.30                        2.26–2.32                       6         Li6CuS4


Coordination of Cu by S alone, 1555 crystal sites

4: share 73%. 3: share 21%. 2: share 3%. other: share 3%.


Polymorphs of Li2Cu4S3 (±1.4 kcal/mol)

a) C2/c, 135.1 Å³ per formula unit, energy above the lowest 16.2 kcal/mol
   Li: 4 S at 2.42–2.66 Å
   Cu: 3 S at 2.26–2.42 Å
   S: 4 Cu at 2.26–2.42 Å, 2 to 4 Li at 2.42–2.66 Å
b) C2/m, 129.2 Å³ per formula unit, energy above the lowest 0.0 kcal/mol
   Li: 4 to 5 S at 2.46–2.82 Å
   Cu: 3 to 4 S at 2.27–2.54 Å
   S: 4 to 6 Cu at 2.27–2.54 Å, 3 Li at 2.46–2.82 Å
c) Pnma, 138.5 Å³ per formula unit, energy above the lowest 2.9 kcal/mol
   Li: 4 to 5 S at 2.35–2.67 Å
   Cu: 2 to 4 S at 2.18–2.51 Å
   S: 4 Cu at 2.18–2.51 Å, 3 Li at 2.35–2.67 Å
d) Pnma, 131.0 Å³ per formula unit, energy above the lowest 12.7 kcal/mol
   Li: 4 to 5 S at 2.36–2.72 Å
   Cu: 3 to 4 S at 2.19–2.51 Å
   S: 4 to 5 Cu at 2.19–2.51 Å, 1 to 4 Li at 2.36–2.72 Å

-----

# Relaxed crystal structures (computed, machine-learned potential, ±0.7 kcal/mol per atom)

### MgEu2S4
Space group Pca2_1 (No. 29), 56 atoms in the conventional cell
Cell: a = 12.732 Å, b = 7.622 Å, c = 12.737 Å
Eu ×4 at 0.6089 0.3808 0.6849; neighbours 6 S at 2.70–2.77 Å
Eu ×4 at 0.6281 0.8804 0.3259; neighbours 6 S at 2.69–2.78 Å
Eu ×4 at 0.6339 0.1249 0.9922; neighbours 7 S at 2.74–3.01 Å
Eu ×4 at 0.6354 0.6249 0.9916; neighbours 7 S at 2.74–3.02 Å
Mg ×4 at 0.6065 0.8744 0.6914; neighbours 6 S at 2.52–2.74 Å
Mg ×4 at 0.6261 0.3729 0.3209; neighbours 6 S at 2.52–2.70 Å
S ×4 at 0.5115 0.3797 0.8784; neighbours 1 Mg at 2.68 Å, 4 Eu at 2.75–2.88 Å
S ×4 at 0.5319 0.8791 0.1302; neighbours 1 Mg at 2.69 Å, 4 Eu at 2.76–2.93 Å
'''
Back to the piece.
The son of the late Rev. Reginald Grant Barrow and the late Ruth nee O’Neal, Errol was the nephew of National Hero The Right Excellent Dr. Charles Duncan O’Neal, founder of the Democratic League, and the brother of Errol’s mother.
Over the 15-year period of his administration – first as Premier and then as Prime Minister – ending in 1976, he was particularly successful in securing many social changes for Barbados.
-- a data listing --
## Relaxed crystal structures (calculated, ±0.03 eV/atom)

### Ba8Bi6O21
Space group P-1 (No. 2), 70 atoms in the conventional cell
Cell: a = 8.697 Å, b = 10.619 Å, c = 13.790 Å, α = 81.54 °, β = 88.97 °, γ = 66.41 °
Ba ×2 at 0.6748 0.1492 0.7900; neighbours 11 O at 2.71–3.57 Å
Ba ×2 at 0.1848 0.1426 0.7955; neighbours 10 O at 2.62–3.33 Å
Ba ×2 at 0.6004 0.2927 0.0657; neighbours 12 O at 2.74–3.61 Å
Ba ×2 at 0.5353 0.4324 0.3613; neighbours 11 O at 2.64–3.60 Å
Ba ×2 at 0.2663 0.9914 0.4900; neighbours 8 O at 2.71–3.20 Å
Ba ×2 at 0.9041 0.7128 0.9335; neighbours 12 O at 2.65–3.45 Å
Ba ×2 at 0.0405 0.4191 0.3646; neighbours 12 O at 2.69–3.54 Å
Ba ×2 at 0.0743 0.8654 0.7081; neighbours 6 O at 2.49–2.52 Å
Bi ×2 at 0.2841 0.4268 0.8551; neighbours 6 O at 2.03–2.27 Å
Bi ×2 at 0.3484 0.2855 0.5752; neighbours 6 O at 2.21–2.37 Å
Bi ×2 at 0.4278 0.1456 0.2829; neighbours 6 O at 2.01–2.26 Å
Bi ×2 at 0.7884 0.4358 0.8509; neighbours 6 O at 2.20–2.38 Å
Bi ×2 at 0.8569 0.2921 0.5783; neighbours 6 O at 2.02–2.16 Å
Bi ×1 at 0.0000 0.0000 0.0000; neighbours 6 O at 2.02–2.25 Å
Bi ×1 at 0.5000 0.0000 0.0000; neighbours 6 O at 2.10–2.14 Å
O ×2 at 0.6261 0.2700 0.5764; neighbours 2 Bi at 2.11–2.35 Å, 4 Ba at 2.84–3.15 Å
O ×2 at 0.4199 0.2118 0.9435; neighbours 2 Bi at 2.10–2.27 Å, 4 Ba at 2.76–3.27 Å
O ×2 at 0.4135 0.0495 0.6387; neighbours 2 Bi at 2.11–2.37 Å, 3 Ba at 2.71–3.19 Å
O ×2 at 0.5177 0.4430 0.8560; neighbours 2 Bi at 2.11–2.33 Å, 4 Ba at 2.94–3.13 Å
O ×2 at 0.2429 0.0264 0.0086; neighbours 2 Bi at 2.14–2.25 Å, 4 Ba at 2.78–3.42 Å
O ×2 at 0.6165 0.2093 0.2643; neighbours 1 Bi at 2.01 Å, 3 Ba at 2.50–2.74 Å
O ×2 at 0.2377 0.5054 0.9876; neighbours 2 Bi at 2.09–2.38 Å, 4 Ba at 2.88–3.15 Å
O ×2 at 0.3709 0.2226 0.4187; neighbours 2 Bi at 2.12–2.33 Å, 4 Ba at 2.83–3.20 Å
O ×2 at 0.3484 0.3238 0.7325; neighbours 2 Bi at 2.09–2.27 Å, 4 Ba at 2.75–3.52 Å
O ×2 at 0.4969 0.0515 0.1430; neighbours 2 Bi at 2.12–2.26 Å, 4 Ba at 2.76–3.45 Å
O ×2 at 0.0653 0.3872 0.8672; neighbours 2 Bi at 2.11–2.26 Å, 4 Ba at 2.71–3.46 Å
O ×2 at 0.2334 0.0866 0.2910; neighbours 1 Bi at 2.02 Å, 5 Ba at 2.52–3.54 Å
O ×2 at 0.2643 0.5158 0.5172; neighbours 2 Bi at 2.13–2.27 Å, 4 Ba at 2.70–3.41 Å
O ×2 at 0.9567 0.1243 0.6837; neighbours 1 Bi at 2.02 Å, 3 Ba at 2.49–2.77 Å
O ×2 at 0.1596 0.6127 0.7699; neighbours 1 Bi at 2.03 Å, 5 Ba at 2.50–3.61 Å
O ×2 at 0.8893 0.1933 0.9105; neighbours 2 Bi at 2.09–2.38 Å, 4 Ba at 2.74–3.33 Å
O ×2 at 0.2687 0.3390 0.1998; neighbours 2 Bi at 2.13–2.24 Å, 3 Ba at 2.65–3.30 Å
O ×2 at 0.0769 0.3318 0.5732; neighbours 2 Bi at 2.12–2.21 Å, 3 Ba at 2.69–3.33 Å
O ×2 at 0.7832 0.4172 0.6945; neighbours 2 Bi at 2.16–2.20 Å, 3 Ba at 2.64–3.42 Å
O ×2 at 0.0635 0.8209 0.5354; neighbours 1 Bi at 2.06 Å, 5 Ba at 2.51–3.60 Å
O ×2 at 0.0766 0.8969 0.8844; neighbours 1 Bi at 2.02 Å, 5 Ba at 2.50–3.57 Å
Volume 576.6 Å³ per formula unit, formation energy -2.079 eV/atom

### Ba11Bi9O30
Space group P-1 (No. 2), 50 atoms in the conventional cell
Cell: a = 8.704 Å, b = 10.583 Å, c = 10.624 Å, α = 80.27 °, β = 66.17 °, γ = 66.42 °
Ba ×2 at 0.2495 0.0022 0.4979; neighbours 12 O at 2.68–3.48 Å
Ba ×2 at 0.6368 0.4079 0.3056; neighbours 12 O at 2.68–3.50 Å
Ba ×2 at 0.0405 0.8054 0.1096; neighbours 11 O at 2.66–3.49 Å
Ba ×2 at 0.4502 0.1898 0.8990; neighbours 11 O at 2.71–3.48 Å
Ba ×2 at 0.8490 0.6048 0.6973; neighbours 11 O at 2.77–3.47 Å
Ba ×1 at 0.0000 0.5000 0.0000; neighbours 6 O at 2.47–2.51 Å
Bi ×2 at 0.0957 0.0976 0.2052; neighbours 6 O at 2.02–2.13 Å
A founder-member of the Democratic Labour Party, Barrow swept to power as Premier in 1961 and held that position until 1966. He then took the island into Independence from Britain after his party won elections and he thus became Barbados’ first Prime Minister. Indeed, Barrow was twice Prime Minister, from 1966 to 1976 and again from 1986 to 1987.
=====
## Relaxed crystal structures (calculated, machine-learned potential, ±5 kJ/mol per atom)

Li4Ni2Mn3Cr3O16
Space group Cm (No. 8), 56 atoms in the conventional cell
Cell: a = 9.851 Å, b = 5.681 Å, c = 9.468 Å, β = 90.20 °
Li ×2 at 0.8312 0.5000 0.1066
Li ×2 at 0.9991 0.0000 0.0022
Li ×2 at 0.5015 0.5000 0.5024
Li ×2 at 0.6648 0.0000 0.6061
Mn ×2 at 0.6714 0.5000 0.7831
Mn ×4 at 0.5863 0.7538 0.2839
Cr ×4 at 0.9184 0.2531 0.7879
Cr ×2 at 0.8342 0.0000 0.2902
Ni ×2 at 0.8319 0.5000 0.5115
Ni ×2 at 0.6665 0.0000 0.0132
O ×4 at 0.9185 0.2387 0.3914
O ×2 at 0.9811 0.5000 0.6704
O ×2 at 0.8300 0.5000 0.8964
O ×2 at 0.5045 0.5000 0.6855
O ×2 at 0.5040 0.5000 0.1861
O ×4 at 0.7585 0.2755 0.6699
O ×2 at 0.8387 0.0000 0.8895
O ×2 at 0.6586 0.5000 0.3936
O ×4 at 0.7413 0.7768 0.1706
O ×2 at 0.6631 0.0000 0.3943
O ×4 at 0.5780 0.7411 0.8924
O ×2 at 0.5166 0.0000 0.1691
Volume 264.9 Å³ per formula unit, formation energy -5296 kJ/mol

---

Ca2Sn3O8
Space group C2/m (No. 12), 26 atoms in the conventional cell
Cell: a = 11.317 Å, b = 6.315 Å, c = 5.303 Å, β = 110.66 °
Ca ×4 at 0.7202 0.0000 0.1555
Sn ×2 at 0.5000 0.5000 0.0000
Sn ×4 at 0.0000 0.7380 0.5000
O ×4 at 0.8917 0.5000 0.5564
O ×4 at 0.8989 0.0000 0.5863
O ×8 at 0.6084 0.7203 0.8970
Volume 177.3 Å³ per formula unit, formation energy -3076 kJ/mol

---

EuCrHO5
Space group P2_1/c (No. 14), 64 atoms in the conventional cell
Cell: a = 8.254 Å, b = 11.329 Å, c = 11.351 Å, β = 132.59 °
Eu ×4 at 0.2849 0.9447 0.1550
Eu ×4 at 0.2390 0.0757 0.8180
Cr ×4 at 0.8965 0.8113 0.5364
Cr ×4 at 0.3624 0.6763 0.9954
H ×4 at 0.9619 0.9174 0.8111
H ×4 at 0.5417 0.1267 0.1558
O ×4 at 0.9857 0.6966 0.5062
O ×4 at 0.0202 0.9906 0.8714
O ×4 at 0.7980 0.7635 0.6143
O ×4 at 0.5495 0.5884 0.1442
O ×4 at 0.3648 0.6764 0.8522
O ×4 at 0.4057 0.8161 0.0612
O ×4 at 0.1215 0.6315 0.9195
O ×4 at 0.7053 0.8823 0.3635
O ×4 at 0.4683 0.0544 0.0972
O ×4 at 0.0987 0.9014 0.6666
Volume 97.7 Å³ per formula unit, formation energy -1706 kJ/mol

---

SiC
Space group P6_3mc (No. 186), 8 atoms in the conventional cell
Cell: a = 3.071 Å, c = 10.055 Å
Si ×2 at 0.6667 0.3333 0.9378
Si ×2 at 0.0000 0.0000 0.6879
C ×2 at 0.6667 0.3333 0.7498
C ×2 at 0.0000 0.0000 0.5005
Volume 20.5 Å³ per formula unit, formation energy -70 kJ/mol
Same arrangement of atoms: MgO, ZnS, FeO, GaN

---

CaTm2O4
Space group Cmcm (No. 63), 28 atoms in the conventional cell
Cell: a = 3.259 Å, b = 10.837 Å, c = 10.751 Å
Ca ×4 at 0.0000 0.1128 0.2500
Tm ×8 at 0.0000 0.3677 0.4261
O ×4 at 0.5000 0.5000 0.0000
O ×4 at 0.0000 0.4641 0.2500
O ×8 at 0.0000 0.2674 0.6127
Volume 94.9 Å³ per formula unit, formation energy -2506 kJ/mol

---

YB2C
Space group P4_2/mbc (No. 135), 32 atoms in the conventional cell
Cell: a = 6.772 Å, c = 7.413 Å
Y ×8 at 0.3092 0.8092 0.7500
B ×8 at 0.1526 0.0345 0.0000
B ×8 at 0.0975 0.5942 0.0000
C ×8 at 0.1770 0.0409 0.5000
Volume 42.5 Å³ per formula unit, formation energy -239 kJ/mol
Same arrangement of atoms: TmB2C, TbB2C, HoB2C, YbB2C

-----

Crystal structure (computed, machine-learned potential, ±0.03 eV/atom)

### MgZn2Co2P2O10
Space group P-1 (No. 2), 17 atoms in the conventional cell
Cell: a = 5.454 Å, b = 5.463 Å, c = 7.240 Å, α = 111.16 °, β = 106.99 °, γ = 90.45 °
Mg ×1 at 0.5000 0.0000 0.5000; neighbours 6 O at 2.04–2.13 Å
Zn ×2 at 0.9354 0.3790 0.7652; neighbours 4 O at 1.87–2.12 Å
Co ×1 at 0.5000 0.5000 0.0000; neighbours 6 O at 1.98–2.23 Å
Co ×1 at 0.5000 0.5000 0.5000; neighbours 6 O at 2.02–2.20 Å
=====
(end of the data)
Among his achievements as leader was the democratisation of the education process and expanded free education to all levels; the introduction of a National Insurance and Social Security scheme; school meals on an improved nutritional basis; improved health services; accelerated industrial development; considerable expansion of the tourist industry; and taking Barbados into Independence in November 1966.

Prime Minister of Barbados, Errol Walton Barrow and Prime Minister of Trinidad and Tobago, Eric Williams. (BGIS Library)
Mr. Barrow also made Barbados a member of the Organisation of American States and in 1968, with other regional leaders, launched the Caribbean Free Trade Area, a forerunner of the Caribbean Community (CARICOM).
After spending 10 years in Opposition (1976-1986), Mr. Barrow again led his party to power, winning the General Elections by what was then the largest margin of seats in Barbados’ history, 24-3. Sadly, he did not live long enough to enjoy this victory. After only one year in office, he died on June 1, 1987.
He had, however, left an impressive record: First Prime Minister 1966-1976; the “Father of Independence”; supporter of the University of the West Indies (UWI) and regional unity; designer of a modern system of public budgeting; architect of the UWI Campus at Cave Hill, Barbados; creator of the Barbados Community College; co-founder of the Caribbean Free Trade Association (CARIFTA); inspiration for lowering the age of majority from 21 to 18; and co-founder of CARICOM.
Taken from the booklet ‘National Heroes of Barbados’ (1998). For more information on the life of National Hero The Right Excellent Errol Walton Barrow, pick up a copy of our publication by contacting the Barbados Government Information Service, Old Town Hall Building, Cheapside, Bridgetown at telephone number 535-1900.